[Data]
~~~
# Crystal structures (computed, ±0.05 eV/atom)

Ti3C2
Space group P6_3/mmc (No. 194), 10 atoms in the conventional cell
Cell: a = 3.064 Å, c = 15.066 Å
Ti ×4 at 0.3333 0.6667 0.8441; neighbours 3 C at 2.06 Å, 10 Ti at 2.84–3.06 Å
Ti ×2 at 0.0000 0.0000 0.0000; neighbours 6 C at 2.19 Å, 12 Ti at 2.94–3.06 Å
C ×4 at 0.6667 0.3333 0.9146; neighbours 6 Ti at 2.06–2.19 Å
Volume 61.3 Å³ per formula unit, formation energy -0.723 eV/atom

Eu2CrSbO6
Space group Fm-3m (No. 225), 40 atoms in the conventional cell
Cell: a = 7.851 Å
Eu ×8 at 0.7500 0.2500 0.2500; neighbours 12 O at 2.78 Å
Cr ×4 at 0.5000 0.5000 0.5000; neighbours 6 O at 1.97 Å
Sb ×4 at 0.5000 0.0000 0.5000; neighbours 6 O at 1.95 Å
O ×24 at 0.7513 0.0000 0.0000; neighbours 1 Sb at 1.95 Å, 1 Cr at 1.97 Å, 4 Eu at 2.78 Å
Volume 121.0 Å³ per formula unit, formation energy -2.610 eV/atom
~~~

[Task]
Which lines further up have "atoms" in them? List them unchanged.

[Answer]
Space group P6_3/mmc (No. 194), 10 atoms in the conventional cell
Space group Fm-3m (No. 225), 40 atoms in the conventional cell